First draft of a full game manual for Atlantic Fleet is now available for download to supplement the information given in the in-game one. A German version will be coming soon also.

First draft of a full game manual for Atlantic Fleet is now available for download to supplement the information given in the in-game one. A German version will be coming soon also.
The screens has been taken inside unity editor?
Most taken on an iPad Air 1. A few on PC Unity editor.
Thank you!!
Can’t wait for the German manual!
Bitte noch ein paar Tage Geduld. Wir wollen noch die letzten Änderungen im Spiel einarbeiten. Dazu muss das neue Release aber erst fertig sein.
When do think will see an Amazon release? Some time this month or am I better off just getting a new tablet that has access to the play store? Any answer would be awesome
Amazon release is close, but might get delayed as we continue to work to support the initial releases.
No exact time frame yet.
Can we have ships from pacific fleet?
No. Different game in a different theatre of war.
But wasn’t the British in the pacific? Oh and in pacific fleet what if we could type in a ship from the pacific and then fight with it for exampel uss North Carolina type it in and then you could play it but that is a vison.
North Carolina served in atlantic as well
one of the rules in campaign says that you cannot own duplicates of the same ship. however I was able to purchase a 2nd bismarck BB which is nice for me. 3 marcks class ships devastated the british line up hehehe
Sounds like a bug 🙂
Yes, I had the same thing; if you have run out of ships (for example you’ve got both Bismarck-class) and click “buy ship” then it says ‘Purchase BB [blank space, no name provided] for 75,000 renown?’ at which point you accept and then you have duplicates of the ship. Battleship Bismarck II reports British fleet for the Final Fight has been decimated with few casualties.
Would it be possible to have an option to disable the AI from withdrawing in custom battles? Sometimes I just fancy duking it out to the end between 2 battleships but the AI always prioritises saving it’s ship. I understand why but it’d be nice to have the option to prevent it withdrawing.
Deliberately targeting propulsion systems is part of the strategy of sinking a ship (versus driving it off).
If such an option was added there would be almost no use in leaving disengage on…
Thats cool about the game manual but im still waiting for the “crashing at the start fix” so I haven’t even gotten to play the game yet. Any idea on when that will come out?
It should be in the next update. No time estimate on when we’ll get that out though.
Is it possible to do something with the smoke ships in the game?I know that I cant see ships behind that smoke and get a their possition but I can clearly see the source of the smoke so why I cant get info about it?I think its a big BS especially when the smoke ship is facing me and is about 100m away.For example: when destroyers are trying to hide aircraft carriers behind the smoke they are in a big danger because enemy know the possition of smoke source not the aircraft carriers so they will attack the destroyers first.I hope that you will understand what Im trying to say because my english isnt very good.Also since Im playing mostly on PC you should add anti-aliasing option.Thanks,
Using the Tactical Map shot history makes hitting smoking targets very easy.
Also if the enemy is 100m away, it should be very easy to hit.
The game is designed this was so that smoke offers some protection for a retreating ship (since it gave up an attack). With some practice and the Tactical Map, smoking ships become quite easy to hit consistently.
I am playing the game on my Samsung S 5. Love the game and the theme song at the beginning. Would love to purchase the music
Soundtrack available here:
I know that you can unlock the Lion and H class Battleships in the game. I was wondering if you could just add them into the base game, that way we don’t have to unlock them. Unfortunately I suck at the Battle of the Atlantic and can’t seem to beat it.
Yes. It feels too hard to destroy one H class with a KGV class. I have resorted to submarines to fight the ships in mission 50, yet I can’t get three stars.
H, Bismarck and Scharnhorst classes will be a bit easier to sink with the next update.
That’s good. How’s progress coming along on the update?
Can you add the H-44?
It is possible to add it, not sure if/when we’ll ever get to it though.
I think the battleships need a lot of weakening 2 shells from the hut ten disabled two turrets on the HMS Nelson yet 130 16″AP shells could not sink the Bismarck nor destroy it’s engine
Were the 130 shells hitting in the right places? Also range is a factor and determines whether you need to hit the deck or try and punch through the belt.
They all hit the the engine room plus I tried putting 15 torpedoes on one side of the hut ten and it didn’t work(not at the same time or else that would induce countersinking
Hmm that does sound a bit excessive. H39’s shouldn’t be that strong… Will look into it.
Hutten really isn’t strong; I went into private battle immediately after unlock with the Hood and she sank be after scoring just one hit and one (very) close hit with Tallboys! My Fritz-10s barely hit – in fact, is there a way to be better with aiming because sometimes they drop almost vertically whilst others they fly straight and true for ages before falling!
how do you get tallboys
Tallboys are randomly chosen in Single Battles. In 1.02 you’ll be able to chose what plane you want and what you want to arm it with.
I know your growing tired of seeing My name lol, But whats the update on Amazon Store… Are we going to see it this week, Or shall i come back in an eon….. sorry for being sarcastic… but its taking a long time
It was very close, but we’ve now decided to add a series of tutorial missions to help new players.
So a little while yet. Check back in a week.
Another week eh? Not to bad more time for the witcher 3 XD to many games to buy!
I think scharnhorsts turret A didnt has a rangefinder you can may change this with the next update and also it would be nice if I can choose my planes and their waepons in custom battle
Choosing planes and weapons in Custom Battles is coming next update.
There is a bug with the HK ships as the rear two turrets don’t move/rotate but the port 2 guns move instead turning into the hull of the ship if you are aiming to starboard. I have unlocked the Lion getting 3 stars in all British missions. Trick is to use graph paper and the plot map set to 8X zoom, also keep a log of gun types and how far they shoot. Log the distance AFTER your shot as measured from the 8X shot plot map. Pretty soon you will have enough info to measure a ships distance on the map and get first shot hits. DO NOT TRUST THE RANGE DATA FROM DRUNKEN DYSLEXIC MONKEYS WORKING AS GUNNERY OFFICERS. Aim for the turrets first to disable the BBs and make them pop smoke one at a time then go back and sink them.
Also I finished BotA last night as the Germans in May of 1941. Keep one BB with one DD in the 3-4 squares around England to kill of their big ships. Use the DD to pop smoke and hide the BB from view. Keep one CA or CL in each cargo lane square and one sub each on the US coast and around the cargo sealanes.
Good Hunting!!!
Wow, thanks for all the advice. This should come in handy.
Will look into the HK’s.
Awesome, was wondering when someone might plot the gun distances 🙂
UR right the bug is by atlantis and pinguin
Hi! just for fun, how about including a casualty list (KIA, MIA, missing, POW) after a battle, seems realistic (and also puts humanity in a war of ironclads) for me to see it at the end of a battle too… just a thought ^^
Could we also increase the max ships we can deploy per mission in simplified campaign to 4 or more? The enemy occasionally has a numerical advantage.
I don’t know if they would. It helps with keeping things difficult and plus the whole 3 ships in a campaign stemmed from Pacific Fleet.
The numerical advantage for the enemy is intentional as the later zones are meant to become quite difficult.
Mission 51:Boss Fight.
German H-44 Battleship.
Displacement:131,000 t
Length:345 m
Beam:51.5 m
Draft:12.7 m
Speed:30.1 knots
8 × 50.8 cm (20.0 in) guns
12 × 15 cm (5.9 in) guns
16 × 10.5 cm (4.1 in) guns
28 × 3.7 cm (1.5 in)
40 × 2 cm (0.79 in) guns
Aircraft carried: 4–9 Arado 196 seaplanes
Boss strength:long range cannons,high shell damage(able to kill battleships in one salvo),strong armour(only BB and BC cannons,heawy aircraft bombs and heawy cruiser torpedoes can damage it).
Boss weakness:not accurate guns,large target(easy to hit with cannons/torpedoes/bombs).
The boss fights can be disabled via settings.
So,how do you think-should it be added ingame?
Very cool suggestion!
It is a lot of work to model and add two capital ships. We might spend that time modeling actual ships as we already have the Lion and H39 as “super-ships”.
I suggested the H-44 because it was hm…a much more epic super ship than H-39.(It’s bigger than Iowa.Bigger than Yamato.Bigger than modern Nimitz!)
Basically,making H-39 several times bigger,editing some turrets+introducing some new details,plus recolouring,plus changing it’s stats will do the job.
P.c. and renaming it to H-44.
The German campaign counterpart is mission 51-Montana boss(US prototype battleship,borrowed by the British Navy).
P.c. this ships can be unlocked after the completion of the campaign,and used by the player.
One such ship takes 3 ship caps(it means,that if you use this ship in a battle,you can’t take other ships with you).
The prices are 89 000renown for the H-44,and 75 000 for the Montana.
I want to have the Montana class battleship in Atlantic Fleet. There are too few American ships in the game. Can we also have the Fletcher class destroyer, a few American battleships, USS Wasp, USS Ranger, USS Yorktown (CV-9), and USS Long Island (CVE-1)?
Can we have USS North Carolina too? (first half of atlantic war before pacific)
What follows is numbers from a calculation that someone left in the page.
Conformers (calculated, isolated molecules, atoms numbered as in the SMILES, hydrogens last, ±0.004 eV)

Cc1ccc(C=O)c(CN[C@@H]2CCCCCC[C@@H]2C(C)(C)C)c1

conformer	shape	relative energy (eV)
1	C4-C5-C6-O7 -172°; C5-C8-C9-N10 -75°; C8-C9-N10-C11 -160°; C9-N10-C11-C12 -51°; C17-C18-C19-C20 -49°; hydrogen bond N10-H···O7 2.21 Å	0.000
2	C4-C5-C6-O7 -174°; C5-C8-C9-N10 172°; C8-C9-N10-C11 -178°; C9-N10-C11-C12 -62°; C17-C18-C19-C20 -171°	0.063
3	C4-C5-C6-O7 -1°; C5-C8-C9-N10 128°; C8-C9-N10-C11 -69°; C9-N10-C11-C12 -50°; C17-C18-C19-C20 68°	0.080
4	C4-C5-C6-O7 3°; C5-C8-C9-N10 -96°; C8-C9-N10-C11 -176°; C9-N10-C11-C12 -55°; C17-C18-C19-C20 -49°	0.086
5	C4-C5-C6-O7 7°; C5-C8-C9-N10 69°; C8-C9-N10-C11 163°; C9-N10-C11-C12 -158°; C17-C18-C19-C20 -67°	0.107

CC(=O)N/C=C\[C@@H](C=O)CC#N

conformer	shape	relative energy (eV)
1	C1-C2-N4-C5 -168°; C2-N4-C5-C6 -174°; C5-C6-C7-C8 143°; C6-C7-C8-O9 127°; C6-C7-C10-C11 72°	0.000
2	C1-C2-N4-C5 177°; C2-N4-C5-C6 176°; C5-C6-C7-C8 70°; C6-C7-C8-O9 -93°; C6-C7-C10-C11 -60°; hydrogen bond N4-H···O9 2.08 Å	0.009
3	C1-C2-N4-C5 -174°; C2-N4-C5-C6 -178°; C5-C6-C7-C8 -59°; C6-C7-C8-O9 99°; C6-C7-C10-C11 67°; hydrogen bond N4-H···O9 2.06 Å	0.028
4	C1-C2-N4-C5 -176°; C2-N4-C5-C6 179°; C5-C6-C7-C8 111°; C6-C7-C8-O9 109°; C6-C7-C10-C11 170°	0.127

COC(=O)c1c[nH]c2cc(N(C)C)ccc12

conformer	shape	relative energy (eV)
1	C1-O2-C3-O4 0°; O2-C3-C5-C6 1°; C9-C10-N11-C12 152°	0.000
2	C1-O2-C3-O4 0°; O2-C3-C5-C6 179°; C9-C10-N11-C12 -14°	0.010
3	C1-O2-C3-O4 0°; O2-C3-C5-C6 0°; C9-C10-N11-C12 49°	0.032
4	C1-O2-C3-O4 0°; O2-C3-C5-C6 -179°; C9-C10-N11-C12 53°	0.044

CS[C@@H]1C[C@@H]1Cl

conformer	shape	relative energy (eV)
1	C1-S2-C3-C4 148°	0.000
2	C1-S2-C3-C4 -78°	0.057
Back to the page.
It has 16 inch armour
It was there according to wikapedia
The North Carolina completed her final shakedown cruise in the Caribbean Sea before the Japanese attack on Pearl Harbor. Early in 1942 she was scheduled to steam there, but remained in the Atlantic Ocean for a few more months as a potential counter to the German battleship Tirpitz if Tirpitz began to attack supply and troop convoys destined for Great Britain
it needs to have a higher price if that is so
I just completed the British campaign. I believe that you unlock the Lion Class BB after completing the campaign, but yet I do not see that it is unlocked. I did not 3 star every sector, do you need to do that in order to unlock the ship?
You only need to have 3 stars in mission 50, others can be less than three. You will unlock the super battleship for the faction you played as.
Well, this just got interesting. I think I need wait until 1.02 then. The two H-39s and the Bismarcks are too hard for me to sink at this point with surface ships. I’ve only managed to sink half the ships with subs too.
Killerfish Games, can we have the Iowa-class battleship in Atlantic Fleet? According to Wikipedia, USS Iowa was in the Atlantic, in Newfoundland, stationed there to combat Tirpitz if it entered the Atlantic, until 1944?
Also, USS New Jersey was in the Atlantic and Carribean for crew training before being deployed to the Pacific.
I have not even played BotA yet and I will not play BotA until the next update comes lol
List of ships I’m hoping for;
Graf Zeppelin-class (Germany has too few capital ships to combat Britain)
The remaining two Admiral Hippers, Seydlitz and Moltke.
Elements of the United States Atlantic Fleet such as Iowa-class, New Mexico-class and convoy escorts.
Type XXI Elektroboot as the German boats have too few torpedo tubes in comparison to the Tritons.
Possibly to counter the addition of American units to the Allied side (if they’re added) the addition of a select few Italian units?
Or is all of this just wishful thinking…
Any updates on the Amazon release? Any response would be awesome
Any day now 🙂
Testing is coming along very well and the game is looking better than ever.
Sooner the better. I still have a bunch of Amazon coins, otherwise I would just go to google play
Americans had submarines stationed in the Atlantic during WW2, including the Gato class. Can they be added to Atlantic Fleet?
The British also had more submarine classes in WWII, such as the U-class, V-class (long hull version of U-class), and Amphion-class, which was launched near the end of the war, but didn’t see combat.
The Gato-class is faster than the British T-class (Triton) submarine when surfaced, at 21 knots compared to 15.5 knots. Amphion was faster too, at 18.5 knots when surfaced.
Do AI destroyers and corvettes have to wait for a hit among them in order for them to activate their sonar? they didnt mind pursuing until my torp hits one of them.
Sort of. A submarine attack will definitely get them actively searching for the attacker.
so its like a handicap of AI that they are passive at first and will not actively search for subs at the first instance like a human player?
im sorry, i mean when i am using subs against AI DDs
Can you delete the tiny h-39,and add an h-44 instead?
It’s basically a much bigger version of h-39.You don’t even have to make new models.Just rename the h-39 to h-44,make it several times bigger,edit it’s stats and reskin it.
And maybe add some more turrets.
Tiny? H-39 is pretty big compared to other ships in the game. If H-44 were in game too, what sole British ship could counter it? Could the American Montana class even counter it?
Actually,the Montana can counter it.
The H-44 is basically like 3 h-39 taped together.
I do feel that the Montana’s armor could potentially rival the H-44s, but as far as guns go, I don’t think so. The eight 20 inch guns of the H-44 are unrivaled, especially when compared to the Montana’s twelve 16 inch guns. Don’t get me wrong either, I would love to see H-44 in game, just as long as there was a British, American, or Soviet ship that could counter it.
The H-44 will win against Montana, if it gets accurate shots. Also, H44 will be the hardest one to sink, it is even bigger than any aircraft carrier.
What about having the Tillman IV-2 Maximum Battleship? This is the most powerful of the Tillman battleships that were designed during World War I. It was supposed to have five triple turrets, a total of 15 18 inch guns. Here are specifications for all Tillman battleships designs.
Also, this link contains made-up pictures of the H-44 battleship, and its specifications.
Edit: The link for the H class uses the specifications of the H-39. The H-44 specs are here.
Why not just have a H-42 I mean this ship had a displacement of 90,000 tons that’s heavier then the Yamato and she had 19 in chers probably still would knock out any allied ship in game
The IV-2 tillman and the Montana class.
The IV-2 is 80 000 tonns,304.3 meters long,32.9 beam,10.0 draught,Fifteen 18″/50 in five 3-gun turrets,5″ deck armour,16″/8″ belt,18″/10″/5″/9″ turret armour,25.2 knots spd.
-- numbers from a calculation --
=====
Conformers (calculated, gas phase, atoms numbered as in the SMILES, hydrogens last, ±0.1 kcal/mol):

N[C@H](Br)N1C[C@H]2C[C@@H](CCO)[C@@H]([N+](=O)[O-])[C@H]2C1:

conformer: shape | ΔE (kcal/mol)
1: H18-N1-C2-Br3 -179°; N1-C2-N4-C5 -175°; C7-C8-C9-C10 176°; C8-C9-C10-O11 54°; C9-C10-O11-H31 178° | 0.00
2: H18-N1-C2-Br3 -57°; N1-C2-N4-C5 47°; C7-C8-C9-C10 -61°; C8-C9-C10-O11 -175°; C9-C10-O11-H31 -174° | 1.35
3: H18-N1-C2-Br3 -51°; N1-C2-N4-C5 56°; C7-C8-C9-C10 -60°; C8-C9-C10-O11 -58°; C9-C10-O11-H31 -177° | 2.26
4: H18-N1-C2-Br3 -58°; N1-C2-N4-C5 -174°; C7-C8-C9-C10 80°; C8-C9-C10-O11 72°; C9-C10-O11-H31 -164° | 3.95
5: H18-N1-C2-Br3 168°; N1-C2-N4-C5 -172°; C7-C8-C9-C10 179°; C8-C9-C10-O11 177°; C9-C10-O11-H31 -60° | 4.13

N[C@H](Br)c1ccccc1:

1: H10-N1-C2-Br3 -54°; N1-C2-C4-C5 -120° | 0.00
2: H10-N1-C2-Br3 -67°; N1-C2-C4-C5 40° | 3.03
3: H10-N1-C2-Br3 -172°; N1-C2-C4-C5 -124° | 4.72

N[C@H](/C(=N/O)S(=O)(=O)Nc1cccnc1)[C@H]1CCCCOC1:

1: H23-N1-C2-C3 64°; N1-C2-C3-N4 113°; C3-N4-O5-H26 -175°; C2-C3-S6-O7 10°; C3-S6-N9-C10 -60°; hydrogen bond N9-H···O5 2.25 Å | 0.00
2: H23-N1-C2-C3 -165°; N1-C2-C3-N4 -90°; C3-N4-O5-H26 -176°; C2-C3-S6-O7 18°; C3-S6-N9-C10 -54°; hydrogen bond N9-H···O5 2.30 Å | 0.85
3: H23-N1-C2-C3 61°; N1-C2-C3-N4 -52°; C3-N4-O5-H26 -175°; C2-C3-S6-O7 22°; C3-S6-N9-C10 -67°; hydrogen bond N9-H···O5 2.21 Å | 2.75
4: H23-N1-C2-C3 72°; N1-C2-C3-N4 -57°; C3-N4-O5-H26 176°; C2-C3-S6-O7 124°; C3-S6-N9-C10 62°; hydrogen bond N9-H···O5 2.28 Å | 2.91
5: H23-N1-C2-C3 -45°; N1-C2-C3-N4 -90°; C3-N4-O5-H26 -176°; C2-C3-S6-O7 -119°; C3-S6-N9-C10 -51° | 3.66

* * *

**Conformers (computed, gas phase, atoms numbered as in the SMILES, hydrogens last, machine-learned potential, ±0.1 kcal/mol)**

CS(=O)(=O)c1cccc(C#C[C@H]2C[C@H]3CS[C@H](C=O)C[C@@H]3N2)c1:

conformer	shape	ΔE (kcal/mol)
1	C1-S2-C5-C6 -90°; S16-C17-C18-O19 -132°; C13 on C14 equatorial; C18 on C17 equatorial; N22 on C21 equatorial	0.00
2	C1-S2-C5-C6 -89°; S16-C17-C18-O19 -132°; C13 on C14 equatorial; C18 on C17 equatorial; N22 on C21 equatorial	0.01
3	C1-S2-C5-C6 -91°; S16-C17-C18-O19 1°; C13 on C14 equatorial; C18 on C17 equatorial; N22 on C21 equatorial	1.02
4	C1-S2-C5-C6 -90°; S16-C17-C18-O19 -127°; C13 on C14 equatorial; C18 on C17 equatorial; N22 on C21 equatorial	1.38
5	C1-S2-C5-C6 89°; S16-C17-C18-O19 -128°; C13 on C14 equatorial; C18 on C17 equatorial; N22 on C21 equatorial	1.44

CS(=O)(=O)c1cccc(C#C[C@H]2C[C@H]3CS[C@@H](C=O)C[C@H]3N2)c1:

conformer	shape	ΔE (kcal/mol)
1	C1-S2-C5-C6 -112°; S16-C17-C18-O19 -14°; C13 on C14 equatorial; C18 on C17 axial; N22 on C21 axial	0.00
2	C1-S2-C5-C6 -89°; S16-C17-C18-O19 -170°; C13 on C14 equatorial; C18 on C17 axial; N22 on C21 axial	1.22
3	C1-S2-C5-C6 -89°; S16-C17-C18-O19 -172°; C13 on C14 equatorial; C18 on C17 axial; N22 on C21 axial	1.31
4	C1-S2-C5-C6 95°; S16-C17-C18-O19 -174°; C13 on C14 equatorial; C18 on C17 axial; N22 on C21 axial	1.57
5	C1-S2-C5-C6 -92°; S16-C17-C18-O19 -173°; C13 on C14 equatorial; C18 on C17 axial; N22 on C21 axial	1.62

CS(=O)(=O)c1cccc(C#C[C@H]2C[C@@H]3CS[C@H](C=O)C[C@H]3N2)c1:

conformer	shape	ΔE (kcal/mol)
1	C1-S2-C5-C6 -92°; S16-C17-C18-O19 -121°; C13 on C14 equatorial; C18 on C17 axial; N22 on C21 equatorial	0.00
2	C1-S2-C5-C6 -95°; S16-C17-C18-O19 -122°; C13 on C14 equatorial; C18 on C17 axial; N22 on C21 equatorial	0.05
3	C1-S2-C5-C6 -92°; S16-C17-C18-O19 -120°; C13 on C14 equatorial; C18 on C17 axial; N22 on C21 equatorial	0.12
=====
Back to the piece.
The Montana class is 70 000 tonns,280.8 meters long,36.93 m beam,10.97 m draft,
12 × 16-inch (406 mm)/50 cal Mark 7 guns
20 × 5-inch (127 mm)/54 cal Mark 16 guns
10–40 × Bofors 40 mm anti-aircraft gun
56 × Oerlikon 20 mm anti-aircraft cannons armament,armour side belt: 16.1 inches turrets 22,5 inches,decks 9.3 inches.
p.c. the montana is 28 kn spd.
the americans have montana.its as big as yamato.
the soviets have a soviet class battleship.its pretty big.
Glad to see that I’m not the only one,who likes epic ships.
The G3 class appears a little underpowered, but the N3 class Battleship seems like it could work.
Maybe the british G 3class battlecruisers had a little chance to counter the h 44
How can i get the plane “barracuda”?
It is an upgrade during a BotA campaign. After Jan 1943, new carriers or refitted ones have their Swordfish replaced with Barracuda.
will there be a third game?
indian fleet?mediterranean fleet?black sea fleet?arctic fleat?
I think the best idea for a third game is pacific fleet 2 with great carrier operations and planes